Russia questions the USA with this move since Japan gave up it's claims over Korea during the treaty as well. S/Korea still mergers into Japan. Yes
Players/Countries in - USA - Khajiit - Bonus: increased army and air force strength. Japan - Rugger - Bonus: Naval bonus. New Zealand - Dark Tiger - Bonus: High defensive capabilities. Saudi Arabia - Devil - Bonus: Tons of oil. Chad - InterroBang - Bonus: Fast Scientific and technological advancements. LordZeth - Ireland - Bonus: Many Factories, making Tanks, APC's and weapons In the middle east - ISIS forces have full control over northern Iraq. Palestine has launched rockets into Israel, Israel is preping to mobilize In south America - Brazil and Chile has begun modernizing. In Asia - Tension is still tight with the N/S Korea conflict, but, the BRIC meeting went successfully. The meeting agreed on raising prices on oil for western Europe though. The terrorist group al Qaeda has set up a base in new Zealand.
-- a data listing --
'''
## Crystal structure (calculated, ±0.7 kcal/mol per atom)

Mn2O3F
Space group Amm2 (No. 38), 60 atoms in the conventional cell
Cell: a = 14.715 Å, b = 6.201 Å, c = 6.450 Å
Mn ×4 at 0.1000 0.5000 0.4971
Mn ×4 at 0.7003 0.5000 0.5000
Mn ×2 at 0.5000 0.5000 0.4911
Mn ×4 at 0.1997 0.5000 0.9739
Mn ×2 at 0.0000 0.5000 0.0212
Mn ×4 at 0.6006 0.5000 0.0227
O ×4 at 0.6020 0.5000 0.3075
O ×2 at 0.0000 0.5000 0.3077
O ×8 at 0.6997 0.3082 0.9947
O ×8 at 0.9000 0.3080 0.9977
O ×4 at 0.5000 0.3051 0.0151
O ×4 at 0.8002 0.5000 0.6876
F ×4 at 0.7995 0.5000 0.2732
F ×2 at 0.0000 0.5000 0.7217
F ×4 at 0.5945 0.5000 0.7176
Volume 58.9 Å³ per formula unit, formation energy -285 kcal/mol

* * *

Polymorphs of Ag2MgGe2O6 (calculated, from a machine-learned potential, ±1.7 kcal/mol)

A) P2/m, 118.3 Å³ per formula unit, relative energy 56.4 kcal/mol
   Mg: 4 O at 2.06 Å
   Ag: 5 O at 2.13–2.46 Å, 1 Ag at 2.70 Å
   Ge: 6 O at 1.82–2.01 Å, 2 Ge at 2.85 Å
   O: 2 Ge at 1.82–2.01 Å, 1 to 2 Ag at 2.13–2.46 Å, 0 to 2 Mg at 2.06 Å
B) Pmm2, 123.4 Å³ per formula unit, relative energy 57.9 kcal/mol
   Mg: 5 O at 1.95–2.05 Å
   Ag: 4 to 6 O at 2.24–2.61 Å
   Ge: 6 O at 1.80–2.05 Å, 2 Ge at 2.85 Å
   O: 2 Ge at 1.80–2.05 Å, 1 to 2 Ag at 2.24–2.61 Å, 0 to 2 Mg at 1.95–2.05 Å
C) Cm, 144.3 Å³ per formula unit, relative energy 0.0 kcal/mol
   Mg: 5 O at 2.01–2.09 Å
   Ag: 2 to 3 O at 2.08–2.75 Å
   Ge: 4 to 6 O at 1.74–1.98 Å
   O: 1 to 2 Ge at 1.74–1.98 Å, 0 to 2 Mg at 2.01–2.09 Å, 0 to 1 Ag at 2.08–2.75 Å

* * *

Crystal structures (±5 kJ/mol per atom)

Ag3Ge
Space group Pm-3m (No. 221), 4 atoms in the conventional cell
Cell: a = 4.067 Å
Ag ×3 at 0.0000 0.5000 0.0000
Ge ×1 at 0.5000 0.5000 0.5000
Volume 67.3 Å³ per formula unit, formation energy 47 kJ/mol
Same arrangement of atoms: Hg3Bi, Rb3Lu, CePr3, RbYb3

AgGe3
Space group I4/mmm (No. 139), 8 atoms in the conventional cell
Cell: a = 4.254 Å, c = 8.087 Å
Ag ×2 at 0.5000 0.5000 0.5000
Ge ×4 at 0.5000 0.0000 0.7500
Ge ×2 at 0.0000 0.0000 0.5000
Volume 73.2 Å³ per formula unit, formation energy 148 kJ/mol
Same arrangement of atoms: Co3I

Ag3Ge
Space group P-6m2 (No. 187), 4 atoms in the conventional cell
Cell: a = 2.911 Å, c = 9.265 Å
Ag ×1 at 0.6667 0.3333 0.5000
Ag ×2 at 0.0000 0.0000 0.2490
Ge ×1 at 0.6667 0.3333 0.0000
Volume 68.0 Å³ per formula unit, formation energy 45 kJ/mol

Ag3Ge
Space group Fm-3m (No. 225), 16 atoms in the conventional cell
Cell: a = 6.474 Å
Ag ×8 at 0.7500 0.7500 0.2500
Ag ×4 at 0.5000 0.0000 0.0000
Ge ×4 at 0.0000 0.0000 0.0000
Volume 67.8 Å³ per formula unit, formation energy 53 kJ/mol
Same arrangement of atoms: Fe3Ni, Ti3Ge, Y3Sn, Re3Sb

Ag2HgGeS4
Space group Pc (No. 7), 16 atoms in the conventional cell
Cell: a = 6.599 Å, b = 6.858 Å, c = 10.332 Å, β = 129.32 °
Ag ×2 at 0.7796 0.6831 0.7583
Ag ×2 at 0.5502 0.1519 0.5012
Hg ×2 at 0.2724 0.6910 0.2419
Ge ×2 at 0.0411 0.8168 0.5000
S ×2 at 0.1593 0.1183 0.4965
S ×2 at 0.3752 0.6674 0.7302
S ×2 at 0.9196 0.6687 0.2695
S ×2 at 0.7086 0.8140 0.5025
Volume 180.9 Å³ per formula unit, formation energy -243 kJ/mol

HoAgGe
Space group P-62m (No. 189), 9 atoms in the conventional cell
Cell: a = 7.321 Å, c = 3.959 Å
Ho ×3 at 0.0000 0.6112 0.0000
Ag ×2 at 0.6667 0.3333 0.5000
Ag ×1 at 0.0000 0.0000 0.0000
Ge ×3 at 0.7286 0.7286 0.5000
Volume 61.3 Å³ per formula unit, formation energy -130 kJ/mol
Same arrangement of atoms: TmPdZn

* * *

### Rb2Ag2GeS4
Space group C2/c (No. 15), 36 atoms in the conventional cell
'''
Sweet. In 2016, Ireland was becoming an unstable environment, at least for the British. The Irish, increasingly hostile at the British for leaning on them, to take the UN's offer, finally decided to do something about it. 2018 In a bloody revolution, Ireland, and Part of Scotland, became free of British Occupation, becoming their own world super power. Their next goal was nuclear weaponization. 2020 Ireland has succeeded in obtaining Nuclear Power, and has shut off transportation to outside countries, except friendly ones. British/Irish Relations are hostile.
2 carriers, 10 C-130s and the airport are built Japan starts to make 3 drones and 2 AC-130s as it prepares for an attack from NorthK but asks NorthK to find a peaceful resolution and asks to meet
'''
## MS2, M = Fe, Co, Cu and Zn, space group Pa-3 (No. 205) (computed, ±0.03 eV/atom)

| compound | a (Å) | M–S distance (Å) | formation energy (eV/atom) |
| --- | --- | --- | --- |
| FeS2 | 5.390 | 2.25 | -0.580 |
| CoS2 | 5.513 | 2.32 | -0.498 |
| CuS2 | 5.756 | 2.44 | -0.196 |
| ZnS2 | 5.925 | 2.51 | -0.606 |
'''
-- end --
NZ spreads it's troops around evenly to the military bases spread across the country, numbering at 50 troops per military base with a tank stationed at each base. A larger military compound is under construction near the centre of the north island to house a larger force and provide better training grounds. No action is taking place about the terrorist group as there's no plausible way the country knows about its existence.
Arabia under Supreme Leader Shadid declares forced conscription of all men and women, physically capable, to join the military. Within the next 5 years, a military force of at least 10,000,000 people (Arabia is 35,000,000 people strong at the time) will be created to defend the nation. It's goals for January 2021 are for 2.5 million troops. Due to the dictatorship-nature of Shadid's regime, the extremist riots in the Northern Arabia are quickly dealt with. Militarised Police from across the country are moved to the cities and many rioters and extremists are killed to show that riots will not be tolerated. Marshal law is declared in those cities and those suspected of causing the riots are executed. Thousands of rioters are sent to newly-created work camps in order to create weapons and ammunition for Arabia's upcoming military. Concerned over Islamic State presence in Iraq and with its own trade routes into the Indian Ocean, Arabia attempts to create several trade agreements and military treaties/alliances. •Arabia offers to sell cheaper oil to Japan in return for Japanese naval support of Arabian oil shipping routes as well as 3 Japanese ships and 1 carrier. •Arabia offers India indefinite oil trade so long as India provides military aid to Arabia against the Islamic State •Arabia tries to create a peace deal between Israel and Palestine (which it expects will fail. In that case, it will attempt to make a deal with Israel in which Arabia will help defend Israel against invasion, so long as Israel does not oppose Arabia's interest in conquering Israel's neighbouring Arabian countries) •Arabia speaks with several European countries about a potential oil deal in which they protect Arabian supply lines. This will help to counter Russian influence in Europe as it will no longer have the trump card to cut off oil supplies if it doesn't get what it wants. •Arabia continues to secretly release anti-Oman propaganda to its citizens and neighbours. Propaganda suggests that Oman is making a safe haven for IS leader. The alliances that it may create will only be temporary, given Arabia's goals. Arabia doesn't want trade to be dependent on other nations in order for its own trade to work. By invading Oman, Arabia will have access to the Indian Ocean without sailing through foreign waters. Arabia threatens sanctions against Oman. •Arabia builds 50 stealth bombers, 30 spy planes, 8 anti-air missile defence systems and 200 offensive missiles/mortars.
-- a data listing --
~~~
Crystal structures (calculated, ±4 kJ/mol per atom)

### BaTa4O11
Space group P6_322 (No. 182), 32 atoms in the conventional cell
Cell: a = 6.279 Å, c = 12.440 Å
Ba ×2; neighbours 8 O at 2.59–2.69 Å
Ta ×6; neighbours 7 O at 1.95–2.49 Å
Ta ×2; neighbours 6 O at 1.98 Å
O ×6; neighbours 3 Ta at 1.99–2.49 Å
O ×12; neighbours 2 Ta at 1.95–1.98 Å, 1 Ba at 2.59 Å
O ×4; neighbours 3 Ta at 2.07 Å, 1 Ba at 2.69 Å
Volume 212.4 Å³ per formula unit, formation energy -4907 kJ/mol
Same arrangement of atoms: CaTa4O11, SrTa4O11

### Tb2B4O9
Space group C2/c (No. 15), 300 atoms in the conventional cell
Cell: a = 25.149 Å, b = 4.393 Å, c = 24.727 Å, β = 99.88 °
Tb ×8; neighbours 10 O at 2.29–2.99 Å
Tb ×8; neighbours 9 O at 2.22–3.07 Å
Tb ×8; neighbours 10 O at 2.29–3.17 Å
Tb ×8; neighbours 11 O at 2.27–3.24 Å
Tb ×8; neighbours 11 O at 2.28–3.10 Å
B ×8; neighbours 4 O at 1.42–1.52 Å
B ×8; neighbours 4 O at 1.44–1.50 Å
B ×8; neighbours 4 O at 1.43–1.49 Å
B ×8; neighbours 4 O at 1.39–1.57 Å
B ×8; neighbours 4 O at 1.43–1.49 Å
B ×8; neighbours 4 O at 1.48–1.51 Å
B ×8; neighbours 4 O at 1.42–1.49 Å
B ×8; neighbours 4 O at 1.41–1.50 Å
B ×8; neighbours 4 O at 1.45–1.49 Å
B ×8; neighbours 4 O at 1.41–1.50 Å
O ×8; neighbours 2 B at 1.46 Å, 2 Tb at 2.42–2.54 Å
O ×8; neighbours 2 B at 1.48 Å, 2 Tb at 2.71–3.17 Å
O ×8; neighbours 1 B at 1.41 Å, 3 Tb at 2.29–2.53 Å
O ×8; neighbours 2 B at 1.45–1.47 Å, 3 Tb at 2.38–3.24 Å
O ×8; neighbours 1 B at 1.42 Å, 3 Tb at 2.35–2.57 Å
O ×4; neighbours 2 B at 1.50 Å, 2 Tb at 2.40 Å
O ×8; neighbours 2 B at 1.48 Å, 2 Tb at 2.28–2.58 Å
O ×8; neighbours 2 B at 1.49 Å, 2 Tb at 2.40–2.71 Å
O ×8; neighbours 1 B at 1.44 Å, 3 Tb at 2.30–2.45 Å
O ×8; neighbours 2 B at 1.51–1.57 Å, 2 Tb at 2.33–2.48 Å
O ×8; neighbours 1 B at 1.41 Å, 3 Tb at 2.38–2.46 Å
O ×8; neighbours 2 B at 1.47–1.53 Å, 2 Tb at 2.42–2.57 Å
O ×8; neighbours 2 B at 1.49 Å, 1 Tb at 2.28 Å
O ×8; neighbours 2 B at 1.43–1.47 Å, 2 Tb at 2.27–3.21 Å
O ×8; neighbours 1 B at 1.39 Å, 3 Tb at 2.29–3.10 Å
O ×8; neighbours 2 B at 1.42–1.50 Å, 2 Tb at 2.29–2.81 Å
O ×8; neighbours 2 B at 1.49 Å, 2 Tb at 2.42–2.70 Å
O ×8; neighbours 2 B at 1.45–1.50 Å, 3 Tb at 2.22–3.07 Å
O ×8; neighbours 2 B at 1.46–1.49 Å, 2 Tb at 2.46–2.65 Å
O ×8; neighbours 2 B at 1.43–1.50 Å, 2 Tb at 2.37–2.76 Å
O ×8; neighbours 2 B at 1.47 Å, 2 Tb at 2.34–2.61 Å
O ×8; neighbours 2 B at 1.46–1.52 Å, 2 Tb at 2.41–2.50 Å
O ×8; neighbours 2 B at 1.45–1.49 Å, 2 Tb at 2.48–2.76 Å
Volume 134.6 Å³ per formula unit, formation energy -4636 kJ/mol

### Y3BCl3
Space group I4_132 (No. 214), 56 atoms in the conventional cell
Cell: a = 10.757 Å
Y ×24; neighbours 2 B at 2.54 Å, 4 Cl at 2.79–2.85 Å
B ×8; neighbours 6 Y at 2.54 Å
Cl ×24; neighbours 4 Y at 2.79–2.85 Å
Volume 155.6 Å³ per formula unit, formation energy -1191 kJ/mol
Same arrangement of atoms: Sr3SbI3, La3SiI3, Gd3CCl3, Pr3AsBr3

### Cs2PaF7
Space group C2/c (No. 15), 40 atoms in the conventional cell
Cell: a = 14.364 Å, b = 7.227 Å, c = 8.180 Å, β = 122.86 °
Cs ×8; neighbours 10 F at 2.94–3.35 Å
Pa ×4; neighbours 9 F at 2.15–2.50 Å
F ×8; neighbours 2 Pa at 2.27–2.50 Å, 2 Cs at 2.94–3.32 Å
F ×8; neighbours 1 Pa at 2.16 Å, 3 Cs at 3.02–3.19 Å
F ×8; neighbours 1 Pa at 2.15 Å, 3 Cs at 2.97–3.07 Å
F ×4; neighbours 1 Pa at 2.21 Å, 4 Cs at 2.97–3.35 Å
Volume 178.3 Å³ per formula unit, formation energy -3603 kJ/mol

### La2Se3O9
Space group Pnma (No. 62), 56 atoms in the conventional cell
Cell: a = 8.411 Å, b = 14.199 Å, c = 7.064 Å
La ×8; neighbours 10 O at 2.47–2.80 Å
~~~
Ireland begins by Requesting a temporary alliance with Arabia. All able Bodied Men are drafted to the Military Reserves. Ireland builds 5 Cruisers, to patrol Main Waterways.
2 carriers, 10 C-130s, an airport in new Japan and a naval base in new Japan and Japan will now build 2 drones and 5 AC-130s
NK agrees to meet with Japan over S/Korea issue. Russia and China agrees to send delegates over the illegal acquisition of S/Korea. India will accept the deal IF trade tariffs are removed. Both Israel and Palestine reject the peace talks. European countries are eager yet skeptical about this oil alliance as they don't want to be dependent on a third world power.